Peninsula Hot Springs

Excursion / Last updated 4 years, 10 months ago

Entering the most fascinating learning environment in Australia, students are instantly engaged – and literally immersed – in the story of the steam and water surrounding them.

Pasted in at this point: numbers from a calculation
+++
MgH2Sb2P2O10 polymorphs (calculated, machine-learned potential, ±7 meV/atom)

1) P1, 217.7 Å³ per formula unit, relative energy 21 meV/atom
   Mg: 5 O at 1.96–2.06 Å
   Sb: 4 O at 2.00–2.29 Å, 0 to 1 P at 2.87 Å
   P: 4 O at 1.48–1.60 Å, 0 to 1 Sb at 2.87 Å
   H: 1 O at 0.97 Å
   O: 0 to 1 H at 0.97 Å, 0 to 1 Mg at 1.96–2.06 Å, 0 to 2 Sb at 2.00–2.29 Å, 0 to 1 P at 1.48–1.60 Å
2) P1, 213.6 Å³ per formula unit, relative energy 0 meV/atom
   Mg: 5 O at 1.96–2.16 Å
   Sb: 4 to 5 O at 1.98–2.39 Å
   P: 4 O at 1.50–1.59 Å
   H: 1 O at 0.97 Å
   O: 0 to 1 H at 0.97 Å, 0 to 1 Mg at 1.96–2.16 Å, 0 to 2 Sb at 1.98–2.39 Å, 0 to 1 P at 1.50–1.59 Å
3) P1, 229.0 Å³ per formula unit, relative energy 40 meV/atom
   Mg: 5 O at 1.94–2.15 Å
   Sb: 3 to 4 O at 1.93–2.20 Å
   P: 4 O at 1.51–1.59 Å
   H: 1 O at 0.97 Å
   O: 0 to 1 H at 0.97 Å, 0 to 1 Sb at 1.93–2.20 Å, 0 to 1 P at 1.51–1.59 Å, 0 to 1 Mg at 1.94–2.15 Å

MgH4C4S4O12F12 polymorphs

1) P1, 498.6 Å³ per formula unit, energy above the lowest 0 meV/atom
   Mg: 4 O at 1.89–2.07 Å, 1 F at 2.17 Å
   H: 1 O at 0.96–1.00 Å
   C: 3 F at 1.31–1.36 Å, 1 S at 1.84–1.89 Å
   S: 2 to 3 O at 1.41–1.64 Å, 1 C at 1.84–1.89 Å
   O: 0 to 1 H at 0.96–1.00 Å, 0 to 1 S at 1.41–1.64 Å, 0 to 1 Mg at 1.89–2.07 Å
   F: 1 C at 1.31–1.36 Å, 0 to 1 Mg at 2.17 Å

2) P1, 495.0 Å³ per formula unit, energy above the lowest 13 meV/atom
   Mg: 1 F at 1.84 Å, 4 O at 2.04–2.10 Å
   H: 1 O at 0.98–1.06 Å
   C: 2 to 3 F at 1.29–1.33 Å, 0 to 1 S at 1.83 Å
   S: 3 O at 1.41–1.66 Å, 0 to 1 C at 1.83 Å
   O: 0 to 1 H at 0.98–1.06 Å, 1 S at 1.41–1.66 Å, 0 to 1 Mg at 2.04–2.10 Å
   F: 0 to 1 C at 1.29–1.33 Å, 0 to 1 Mg at 1.84 Å

3) P1, 484.3 Å³ per formula unit, energy above the lowest 21 meV/atom
   Mg: 1 F at 1.92 Å, 2 O at 1.99 Å
   H: 0 to 1 F at 0.97 Å, 0 to 1 O at 0.98–1.01 Å
   C: 2 to 3 F at 1.31–1.38 Å, 1 S at 1.81–1.84 Å
   S: 3 O at 1.41–1.56 Å, 1 C at 1.81–1.84 Å
   O: 1 S at 1.41–1.56 Å, 0 to 1 Mg at 1.99 Å, 0 to 1 H at 0.98–1.01 Å
   F: 0 to 1 C at 1.31–1.38 Å, 0 to 1 H at 0.97 Å, 0 to 1 Mg at 1.92 Å


# Crystal structures (computed, from a machine-learned potential, ±5 kJ/mol per atom)

### LiCaPb
Space group P-6m2 (No. 187), 9 atoms in the conventional cell
Cell: a = 4.893 Å, c = 10.873 Å
Li ×2; neighbours 4 Pb at 2.86–3.34 Å, 6 Ca at 3.21–3.52 Å
Li ×1; neighbours 3 Pb at 2.83 Å, 6 Ca at 3.35 Å
Ca ×2; neighbours 6 Li at 3.21–3.35 Å, 6 Pb at 3.35–3.44 Å, 2 Ca at 3.61–3.63 Å
Ca ×1; neighbours 6 Pb at 3.28 Å, 6 Li at 3.52 Å, 2 Ca at 3.63 Å
Pb ×2; neighbours 3 Li at 2.86 Å, 6 Ca at 3.28–3.44 Å, 1 Pb at 3.33 Å
Pb ×1; neighbours 5 Li at 2.83–3.34 Å, 6 Ca at 3.35 Å
Volume 75.2 Å³ per formula unit, formation energy -163 kJ/mol

### K2MoBr4
Space group I4/mmm (No. 139), 28 atoms in the conventional cell
Cell: a = 10.540 Å, c = 8.052 Å
K ×8; neighbours 8 Br at 3.33–3.34 Å
Mo ×4; neighbours 1 Mo at 2.12 Å, 4 Br at 2.60 Å
Br ×16; neighbours 1 Mo at 2.60 Å, 4 K at 3.33–3.34 Å
Volume 223.6 Å³ per formula unit, formation energy -945 kJ/mol

### US2
Space group P-62m (No. 189), 9 atoms in the conventional cell
Cell: a = 7.225 Å, c = 4.016 Å
U ×2; neighbours 9 S at 2.72–2.98 Å
U ×1; neighbours 9 S at 2.74–2.92 Å
S ×3; neighbours 5 U at 2.92–2.98 Å
S ×3; neighbours 4 U at 2.72–2.74 Å
Volume 60.5 Å³ per formula unit, formation energy -529 kJ/mol
Same arrangement of atoms: BaCl2, Na2O, USe2, BaI2

### B2CN
Space group Pmma (No. 51), 8 atoms in the conventional cell
Cell: a = 2.496 Å, b = 2.533 Å, c = 7.893 Å
+++
Back to the article.

Learning programs at Victoria’s first natural mineral spring and day spa centre are unique: no dusty glass displays of fossils and rocks here! The natural thermal mineral water that is at the heart of our science programs originally fell as rain in northern Australia many thousands of years ago. It now bubbles up at 50 degrees celsius through the Selwyn Fault from 647 metres below the surface.

Geothermal systems and geology programs for schools: teach them living geology

In this program students gain an understanding of geology and geography through direct connection with Mother Earth in an all-weather classroom of swirling steam!

Imagine a science classroom where students:

- feel mineral rich thermal waters

- see and identify the stunning colours of various mineral build-up in our geothermal stream

- smell the sulphur of ancient waters

- experience the relaxation qualities of ancient mineral waters

We call it 'living geology'.

Wellness Education Experience for school groups

As part of our community engagement plan, we have created a Wellness Education Experience. The concept is to provide students with the tools to handle the stress of modern day life and have an experience of deep relaxation.

The three key components of the program:

An overview of tools students can use before the signs of illness appear with a focus on preventative maintenance across five areas: diet, exercise, relaxation, breath and positive attitude. Students will learn how to develop a more positive awareness of their bodies and body image, make educated choices around food and learn relaxation techniques to manage current or future stressors in their world.

Bathing in the Bath House with more than 20 bathing experiences including a walking exercise pool, reflexology walk, cave pool, Turkish steam room (Hamam), sauna, cold plunge pools, nature trails and more. These are all part of the cultural experience Peninsula Hot Springs offers.

A 45-minute yoga class using breathing techniques with simple poses that are fun and interesting, helping students cultivate confidence and self-esteem while building strength, stamina and flexibility. Students learn the connection between body and mind together with techniques to alleviate stress, anxiety, and tiredness. The class is designed to help students feel stronger and clearer mentally, physically and emotionally.

The Wellness Education Experience is delivered over 3-4 hours including time for bathing and lunch (BYO or optional picnic packs). The program is flexible to suit your students’ needs, so please feel free to contact us should you require further information.

Contact our Groups Department during office hours on 03 5950 8712 or send an online enquiry.

Springs Ln
